/*
Relaxed crystal structures (computed, ±0.03 eV per atom)

Ni2Cr3O12
Space group P2_1/c (No. 14), 68 atoms in the conventional cell
Cell: a = 8.402 Å, b = 8.770 Å, c = 14.349 Å, β = 124.82 °
Cr ×4 at 0.4527 0.2583 0.4828; neighbours 4 O at 1.62–1.74 Å
Cr ×4 at 0.7339 0.3745 0.8443; neighbours 4 O at 1.62–1.71 Å
Cr ×4 at 0.0316 0.1152 0.1354; neighbours 4 O at 1.62–1.70 Å
Ni ×4 at 0.6337 0.0314 0.8869; neighbours 6 O at 1.82–1.91 Å
Ni ×4 at 0.1223 0.9701 0.3769; neighbours 6 O at 1.97–2.00 Å
O ×4 at 0.3776 0.8679 0.4503; neighbours 1 Cr at 1.62 Å, 1 Ni at 1.98 Å
O ×4 at 0.8291 0.8909 0.9138; neighbours 1 Cr at 1.68 Å, 1 Ni at 1.91 Å
O ×4 at 0.5529 0.6644 0.6305; neighbours 1 Cr at 1.74 Å, 1 Ni at 1.85 Å
O ×4 at 0.1297 0.5806 0.1978; neighbours 1 Cr at 1.62 Å, 1 Ni at 1.99 Å
O ×4 at 0.4875 0.3859 0.5786; neighbours 1 Cr at 1.66 Å, 1 Ni at 1.87 Å
O ×4 at 0.7238 0.1800 0.8380; neighbours 1 Cr at 1.71 Å, 1 Ni at 1.84 Å
O ×4 at 0.8368 0.4306 0.9741; neighbours 1 Cr at 1.62 Å, 1 Ni at 1.99 Å
O ×4 at 0.1057 0.9893 0.2347; neighbours 1 Cr at 1.62 Å, 1 Ni at 1.97 Å
O ×4 at 0.0437 0.2833 0.1865; neighbours 1 Cr at 1.62 Å, 1 Ni at 2.00 Å
O ×4 at 0.2431 0.1768 0.4236; neighbours 1 Cr at 1.62 Å, 1 Ni at 2.00 Å
O ×4 at 0.5174 0.4623 0.7643; neighbours 1 Cr at 1.68 Å, 1 Ni at 1.88 Å
O ×4 at 0.7909 0.0868 0.0357; neighbours 1 Cr at 1.70 Å, 1 Ni at 1.82 Å
Volume 217.0 Å³ per formula unit, formation energy −22.84 eV per formula unit

NiCrP2O8
Space group P1 (No. 1), 36 atoms in the conventional cell
Cell: a = 8.111 Å, b = 8.128 Å, c = 8.239 Å, α = 62.00 °, β = 61.96 °, γ = 62.05 °
Cr ×1 at 0.9995 0.0029 0.9992; neighbours 6 O at 1.98–2.06 Å
Cr ×1 at 0.1522 0.1393 0.1399; neighbours 6 O at 1.77–1.98 Å
Cr ×1 at 0.5007 0.4969 0.5005; neighbours 6 O at 1.95–2.04 Å
Ni ×1 at 0.6429 0.6387 0.6402; neighbours 6 O at 1.93–2.11 Å
Ni ×1 at 0.8584 0.8551 0.8603; neighbours 6 O at 1.84–2.09 Å
Ni ×1 at 0.3515 0.3646 0.3623; neighbours 6 O at 1.85–2.06 Å
P ×1 at 0.5439 0.9604 0.2539; neighbours 4 O at 1.49–1.56 Å
P ×1 at 0.2478 0.5459 0.9528; neighbours 4 O at 1.48–1.57 Å
P ×1 at 0.9613 0.2472 0.5456; neighbours 4 O at 1.51–1.57 Å
P ×1 at 0.0416 0.7496 0.4516; neighbours 4 O at 1.48–1.59 Å
P ×1 at 0.7460 0.4539 0.0462; neighbours 4 O at 1.47–1.59 Å
P ×1 at 0.4609 0.0432 0.7489; neighbours 4 O at 1.47–1.59 Å
O ×1 at 0.3153 0.5139 0.1072; neighbours 1 P at 1.48 Å, 1 Ni at 1.96 Å
O ×1 at 0.1117 0.3212 0.5253; neighbours 1 P at 1.51 Å, 1 Ni at 1.86 Å
O ×1 at 0.4910 0.1191 0.3292; neighbours 1 P at 1.49 Å, 1 Ni at 1.85 Å
O ×1 at 0.7501 0.9465 0.1001; neighbours 1 P at 1.54 Å, 1 Cr at 1.98 Å, 1 Ni at 2.09 Å
O ×1 at 0.3924 0.0115 0.1585; neighbours 1 P at 1.56 Å, 1 Cr at 1.77 Å
O ×1 at 0.5431 0.7564 0.4013; neighbours 1 P at 1.53 Å, 1 Cr at 2.01 Å, 1 Ni at 2.11 Å
O ×1 at 0.0847 0.7531 0.9363; neighbours 1 P at 1.57 Å, 1 Ni at 1.90 Å, 1 Cr at 2.05 Å
O ×1 at 0.3993 0.5517 0.7499; neighbours 1 P at 1.53 Å, 1 Cr at 2.01 Å, 1 Ni at 2.06 Å
O ×1 at 0.0063 0.8159 0.6086; neighbours 1 P at 1.49 Å, 1 Ni at 1.94 Å
O ×1 at 0.7550 0.3983 0.5485; neighbours 1 P at 1.54 Å, 1 Cr at 1.99 Å, 1 Ni at 2.07 Å
O ×1 at 0.0737 0.9111 0.2420; neighbours 1 P at 1.59 Å, 2 Cr at 1.92–2.06 Å
O ×1 at 0.8133 0.6120 0.0189; neighbours 1 P at 1.51 Å, 1 Ni at 1.88 Å
O ×1 at 0.1676 0.3846 0.0020; neighbours 1 P at 1.54 Å, 1 Cr at 1.80 Å
O ×1 at 0.9395 0.0898 0.7533; neighbours 1 P at 1.57 Å, 1 Ni at 1.98 Å, 1 Cr at 2.03 Å
O ×1 at 0.2535 0.5900 0.4348; neighbours 1 P at 1.58 Å, 1 Ni at 1.89 Å, 1 Cr at 2.02 Å
*/

Write out the line further up that has "0.5456; neighbours".

P ×1 at 0.9613 0.2472 0.5456; neighbours 4 O at 1.51–1.57 Å